notes in the news Science, Unlimited A year and a half ago, the Editor of The- Progressive, in commenting on the extraordinary Soviet absorption in science and technology, reported from Moscow...
...It is admittedly a danger we cannot long tolerate to be strategically inferior, militarily weaker than the Russians...
...Our own satellite program has been rocking along on a three-year budget of $198,000,000 but a quarter of a billion dollars, the motor car publicists tell us proudly, went into the research behind the creation of the new Edsel...
...As part of its study the ADA released a graph showing an eleven-year trend of each party on liberal issues, dating from the first session of the 80th Congress to the session just concluded...
...Liberal quotient is a measure of the liberalism of a member of Congress determined by the proportion of his votes in harmony with liberal policies as determined by ADA...
...Twelve roll calls were chosen by ADA for study in the Senate, including legislation on civil rights, foreign policy, public power, and public housing...
...firmed by the record...
...What a bitter irony that the Columbuses of outer space today are not "free men," as we so proudly call ourselves, but minions of the Communist system...
...notes in the news Science, Unlimited A year and a half ago, the Editor of The- Progressive, in commenting on the extraordinary Soviet absorption in science and technology, reported from Moscow that a single agency, the Institute of Scientific Information of the U.S.S.R...
...The Russians have hoisted two chunks of metal into outer space, but that good old reliable American scientific know-how has come up with a filter that gives you the perfect smoke...
...Academy of Sciences, maintained a staff of 1,500 language specialists who do nothing but read, translate, condense, and distribute throughout the Soviet Union the best published materials available in every branch of science from every country on earth...
...T IKE MANY other Americans, I learned about the existence of Russia's second earth satellite while eating my Sunday breakfast...
...The graph shows the Democratic vote in Congress becoming increasingly more conservative and the Republican vote becoming slightly more liberal as it moves toward the Democratic low of the past session...
...Negroes at the Polls The Negro vote is becoming an ever more decisive factor in American politics, especially in such pivotal states as New York, Pennsylvania, Michigan, Ohio, Illinois, and California...
...Well, there you have it...
...If the present trend continues, the lines "would intersect in a few years and both political parties would be firmly anchored at dead center...
...These 12 major abstract publications place at every Russian's fingertips the entire current work of the world—in his own language...
...Republicans, convinced that the tide of Negro votes was running their way because of the bitter resistance to civil rights by Southern Democrats, were dealt a crushing disappointment in the New York and New Jersey elections last month...
...triumphs that I have recently noted...
...A member of the U.S...
...In 1956 the Eisenhower-Nixon tick--et siphoned off more than 35 per cent of the total Negro vote in New York City—a spectacular gain over the past —but Mayor Robert Wagner seems to have captured more than 75 per cent of the Negro vote in his landslide reelection...
...In the field of geography, for example, 40,000 abstracts are made a year, which come from all of the 600-odd journals in the field published in the world, plus items of relevance in this field from some 12,000 other periodicals scanned by the abstractors of this particular service...
...But we can redress this balance quickly with the proper use of all the human and material resources at our command—though it won't be cheap, and what we'll have then if we attack this rivalry only from the military side is merely a re-establishment of the uneasy stalemate in weapons of total destruction...
...Republican Senators Case of New Jersey and Javits of New York polled 83 per cent...
...Army's rocket research team, Heinz Koelle, predicted flatly that "in four or five years, Russia will be able to launch a one-ton satellite carrying enough reconnaissance equipment to spy on America...
...Under those chromium-plated circumstances, I ask you, what in the world have we got to worry about...
...A3>Filters and Sputniks by EDWARD P. MORGAN This article is adapted from one of Mr...
...The newscast I was tuned to led off with the story, gave a few recorded beeps of the satellite's strange staccato voice, and added that a live dog was aboard...
...Nine Democratic Senators received a "liberal quotient" of 100 per cent...
...They are Senators Carroll of Colorado, Clark of Pennsylvania, Douglas of Illinois, Hennings of Missouri, Humphrey of Minnesota, Jackson of Washington, McNamara of Michigan, Neely of West Virginia, Neuberger of Oregon, and Symington of Missouri...
...Since life began man has been reaching toward the stars...
...The greatest challenge in cigarette history," cried an excited voice which went on breathlessly to inform me that the challenge had been bravely met with the development of a perfect filter...
...Whereupon there was an arresting fanfare of trumpets and drums and I had the dizzy feeling that somehow the upcoming commercial was going to answer Moscow with the revelation that we were about to start paying passenger flights to the moon...
...We'll have more details about Sputnik II," the broadcaster said, "right after this special announcement...
...Now, in the wake of Sputnik, the American press has broken out in a rash of stories on this "new" agency, but the reports fall far short of showing the extent to which the ordinary working scientist in the Soviet Union has access to far better information services through his government than does the best equipped scientist in the United States relying largely on privately published reports...
...Perhaps we'd better put that sobering fact in a perfect filter cigarette and smoke it...
...It would seem to this humble layman a mistake to turn our scientific competition with the Russians into a kind of interplanetary track meet, concentrating only on matching them missile for missile, satellite for satellite...
...Morgan's nightly commentaries on the news sponsored by the AFL-CIO—in our judgment one of the most distinguished programs of news analysis on any network.—The Editors...
...I managed to ration my jubilation among other made-in-the-U.S.A...
Pasted in at this point: a table of results
____________
Geometry, calculated (isolated molecules, Å, at the energy minimum):

23
C11H10O2
O 1.186 -0.888 1.611
C 0.194 1.964 -2.708
H -1.537 -0.784 -0.269
C 1.655 -1.940 2.337
C 0.155 2.312 -3.861
C -0.931 1.037 0.734
C -0.974 1.992 -0.460
O 0.767 -0.785 -1.846
C 0.845 -3.014 2.198
H -1.899 1.860 -1.025
H -0.121 1.318 1.408
H -1.035 -3.193 0.963
H 1.137 1.876 -0.845
H 2.559 -1.761 2.890
H -0.899 3.039 -0.176
H 0.978 -3.976 2.660
C -0.208 -2.604 1.317
H 0.132 2.613 -4.878
C 0.045 -1.312 0.993
C 0.210 1.536 -1.320
C -0.618 -0.328 0.110
C 0.217 0.010 -1.139
H -1.856 1.027 1.305
SMILES: C#C[C@H]1CC[C@H](c2ccco2)C1=O

23
C11H10O2
H -2.172 0.583 1.940
O 0.525 1.355 2.120
C -1.572 0.726 1.035
H -2.238 4.083 -0.422
H -2.854 -0.741 0.032
C 2.362 -1.304 -1.913
C 1.858 0.490 -0.693
C -2.053 3.125 -0.002
C -0.111 0.553 1.493
C -1.844 2.043 0.484
H 1.801 1.493 -0.310
C 2.578 0.030 -1.844
H 0.942 -1.300 1.835
H 2.687 -2.073 -2.589
C -0.911 -1.557 0.663
C 0.382 -0.818 1.032
H -1.361 -1.970 1.568
H 3.172 0.615 -2.523
O 1.559 -1.713 -0.892
H -0.736 -2.373 -0.033
H -1.472 -0.186 -0.916
C -1.806 -0.457 0.086
C 1.263 -0.604 -0.154
SMILES: C#C[C@H]1CC[C@@H](c2ccco2)C1=O

14
C4H5N3O2
O -1.078 0.611 -2.856
H 0.141 -1.176 -1.394
C -1.380 0.255 -1.591
N 2.455 0.393 2.244
N 1.720 0.231 1.263
C -0.434 -0.541 0.571
H 0.218 -0.532 2.583
H -1.902 0.915 -3.255
H -1.399 -0.946 0.838
H 0.651 0.443 -0.999
O -2.491 0.339 -1.140
C 0.444 -0.313 1.547
C -0.166 -0.266 -0.870
N 3.220 0.585 3.058
SMILES: [N-]=[N+]=N/C=C\CC(=O)O

28
C11H15NO
H -0.731 -0.052 0.269
H -0.436 2.957 -1.645
C -0.359 1.479 -4.030
C -0.624 1.018 -2.664
C 1.603 0.320 -0.603
H -2.412 0.310 3.534
H 0.533 0.892 2.920
H 1.221 2.407 -0.051
C -1.469 0.841 3.525
C 0.799 -2.852 -0.470
H -0.243 0.004 -2.561
H 2.682 0.469 -0.576
C -0.208 -2.094 -0.040
C -0.398 0.340 2.912
C -0.044 -0.794 0.697
H -1.430 1.790 4.040
H 0.359 -1.638 2.601
N -0.146 1.859 -5.100
C -0.032 1.952 -1.641
O 1.282 -0.297 0.639
H 1.825 -2.545 -0.323
C 0.916 1.642 -0.755
C -0.387 -0.962 2.177
H 0.617 -3.793 -0.967
H -1.361 -1.449 2.262
H -1.707 0.971 -2.536
H 1.382 -0.355 -1.431
H -1.232 -2.421 -0.185
SMILES: C=CC[C@H](C=C)OC/C=C\CC#N

16
C4H7NO4
H 0.833 -1.377 -0.501
H 2.239 0.686 2.517
O -1.759 -1.985 -1.227
O -0.086 0.867 -1.699
C -0.683 0.112 -0.701
H 0.744 1.213 -1.318
C 1.314 0.260 0.765
N 1.591 0.064 2.068
C 0.304 -0.676 0.143
O -1.424 0.930 0.191
H 1.065 -0.584 2.621
C -1.676 -0.799 -1.413
H -0.243 -1.249 0.888
O 1.872 1.130 0.106
H -2.341 -0.263 -2.113
H -1.750 1.671 -0.328
SMILES: NC(=O)CC(O)(O)C=O

23
C7H10N4O2
H 1.791 1.684 1.345
C -0.012 -0.963 1.382
H -0.845 -0.541 -2.777
C 1.397 0.920 -1.216
C -1.134 -0.827 -0.666
H -1.455 0.869 -1.916
C 0.800 1.881 0.929
C -1.513 -0.216 -1.978
N 1.056 -0.578 2.319
H 2.366 0.551 -0.864
N -0.658 -2.040 1.775
H -2.523 -0.509 -2.253
O 2.192 -0.602 1.861
H -2.535 -2.447 -0.819
C -1.774 -1.979 -0.209
H 1.051 0.273 -2.016
N -1.568 -2.567 0.966
H 0.061 1.845 1.727
C -0.192 -0.248 0.189
H 0.797 2.886 0.511
H 1.525 1.926 -1.614
N 0.426 0.959 -0.132
O 0.748 -0.277 3.456
SMILES: Cc1cnnc([N+](=O)[O-])c1N(C)C
____________
...There is an urgent question of military capacity involved...
...The Russians have suggested that American and Soviet publications reciprocate by putting Russian and English indices to their scientific and other publications, but American officialdom takes a dim view of reciprocity even though we might have much to gain from such an arrangement...
...Among the nine roll calls selected for analysis in the House were those on civil rights, domestic economy, foreign policy, and school construction...
...Actually there is no service to American scientists comparable to the massive doses of data available to Russian researchers at a nominal fee...
...The information from every land in the world is put out by the Soviets in fat reference journals, which are abstracting services...
...We may not have a Sputnik girdling the globe yet, but the 1958 Ford has just traveled around it in the most grueling road test ever given any new car, according to the double-page ads...
...The first Sputnik took the outer air just as rocket experts from all over the world were gathering for a conference in Barcelona...
...Nothing comparable is available in the United States, but it is possible for us to buy the Russian service and have it translated into English—if the FBI didn't crack down, that is...
...A leading British scientist hails Russia's successful satellites as "the greatest human discovery of our age...
...Governor Robert B. Meyner—a substantial gain over the colored vote for the Stevenson-Kefauver ticket last year...
...A3> ADA's conclusion that the session was characterized by a "marked failure al leadership" and that on all fronts e&j cept civil rights Congress "acted ir»5 responsibly," is emphatically con...
...We are, I think, off balance in a larger way...
...Twenty-two Republicans and ten Democrats opposed the liberal position on all major issues...
...No Republican Senator voted the liberal position more than 83 per cent of the time...
...What no graph or roll-call survey can show, of course, is the disturbing extent to which even the 100 per cent Democrats in Congress fail to introduce and fight for long overdue legislation in foreign and domestic affairs...
...The Trend in Congress Americans for Democratic Action, the national organization which comes closest to being an indigenously American left-of-center pressure and educational force on the political front, recently released its survey of the voting records of members of the 85th Congress during its first session...
...Much the same holds true in the fields of astronomy, biology, electronics, mathematics, mechanics, physics, chemistry, biochemistry, geology, machine-building, and metallurgy...
...In New Jersey, where the Republican candidate, Malcom S. Forbes, urged Negroes to support him as a vote of confidence in the Eisenhower Administration's civil rights record, more than two-thirds of the Negro voters cast their ballots for the victorious Democratic candidate...
...The original papers from which the abstracts are made are available in photostat form to anyone wishing them...
...In the House of Representatives, 36 Democrats showed a liberal quotient of 100 per cent, but no Republican reached that exalted height...
...Local issues and personalities doubtless played their part in the Negro vote, but clearly the fact that Democratic Governor Faubus used troops to prevent Negro children from attending Little Rock's Central High School while Republican President Eisenhower used troops to enforce their admission has not brought the Republican Party the political dividends it expected...
...The answer, of course, is plenty...
...Some of them are monthly, some twice monthly, and they run from 250 to 800 pages...
Vol. 21 • December 1957 • No. 12